25 Years, Where Are We Now? Global Trade & Sovereign Debt

Next comes simulation data. The article continues afterwards.
Isomers (calculated, isolated molecules, 298.15 K)

C8H13BO3 (±2 kJ/mol)

isomer	ΔH relative to the lowest isomer listed (kJ/mol)
CC(=O)C[C@H]1C[C@@H]1/C=C\B(O)O	0
C=C[C@H](C=O)C[C@H](C=C)B(O)O	32
O=C[C@H](/C=C\B(O)O)C1CCC1	33
C=C[C@H](O/C=C\B(O)O)C(=C)C	62
OB(O)C#C[C@H]1CCCCCO1	70
C=CC/C=C/OCC(=C)B(O)O	90
C=C[C@H](O/C=C\B(O)O)C1CC1	98
C#CCO[C@H]1CCC[C@H]1B(O)O	109

C14H23N5 (±1.2 kJ/mol)

isomer	ΔH relative to the lowest isomer listed (kJ/mol)
CN[C@H]1C[C@H]2CN[C@H]2[C@@H]1CN[C@H]1Cc2c[nH]nc2C1	0
CN[C@H]1C[C@@H]2CN[C@H]2[C@H]1CN[C@H]1Cc2c[nH]nc2C1	104

C11H19ClN2O (±3 kJ/mol)

isomer	ΔH relative to the lowest isomer listed (kJ/mol)
NC(=O)CN[C@]12CCCC[C@H]1CC[C@@H]2Cl	0
CN[C@]1(Cl)CN[C@H]2[C@@H]3CCC[C@]3(O)C[C@H]21	85
CO[C@H]1C[C@H]2CN[C@H](Cl)[C@H]3CCC[C@@]23N1	119
CC1(C)CC[C@H]2[C@@H](C1)NC[C@]2(Cl)/C=N/O	217

C11H13F3O2S (±1.1 kJ/mol)

isomer	ΔH relative to the lowest isomer listed (kJ/mol)
C[S@](=O)C[C@H](CO)c1ccc(C(F)(F)F)cc1	0
C[S@](=O)C[C@@H](CO)c1ccc(C(F)(F)F)cc1	2

C16H21ClN2O2 (±1.3 kJ/mol)

isomer	ΔH relative to the lowest isomer listed (kJ/mol)
N[C@]1(OC(=O)c2ccccc2)CCNC[C@H]2[C@H](Cl)CC[C@H]21	0
N[C@]1(OC(=O)c2ccccc2)CCNC[C@H]2[C@@H](Cl)CC[C@@H]21	2
N[C@]1(OC(=O)c2ccccc2)CCNC[C@H]2[C@@H]1CC[C@H]2Cl	8
N[C@]1(OC(=O)c2ccccc2)CCNC[C@H]2[C@@H](Cl)CC[C@H]21	11

C8H14N2O4 (±1 kJ/mol)

isomer	ΔH relative to the lowest isomer listed (kJ/mol)
CO/C(COC(C)=O)=N/CNC(C)=O	0
CO/C(COC(C)=O)=N\CNC(C)=O	19

C6H6N2O2S (±0.9 kJ/mol)

isomer	ΔH relative to the lowest isomer listed (kJ/mol)
CS/C=C/c1nc(C=O)no1	0
CS/C=C\c1nc(C=O)no1	0

C13H20N2O (±3 kJ/mol)

isomer	ΔH relative to the lowest isomer listed (kJ/mol)
CN(C)CC(=O)N(C)CCc1ccccc1	0
CO/C(CC(C)(C)C)=N/Cc1ccncc1	17
c1ccc(CN[C@H]2CCCCOCC2)nc1	62

Symposium Sam Engel shared the following post in anticipation of our 2016 Symposium: 25 Years, “Where Are We Now? Global Trade & Sovereign Debt.” Learn more hereregister, and view schedule here.

Priorities in Global Trade: India and Neoliberalism

Sam Engel, MJIL Symposium Editor

Last summer India’s frustration resulted in a months-long protest of the WTO’s Trade Facilitation Agreement (TFA). The protest stemmed from a previous agreement which constrained India’s ability to subsidize and stockpile food.  The constraint imposed would likely be violated by a successful implementation of Indian’s National Food Security Act (Right to Food Act)-a herculean effort to provide subsidized food to more than 10% of the global population.

India is malnourished. According to the World Bank, India’s malnourishment most closely approximates Mali and Zimbabwe. Yet, despite this fact, India remains poised to assert itself on the global scene in the not too distant future.  This combination of severe problems and impressive promise is further illuminated by a society that is incredibly diverse politically, culturally, and economically. Politically, India typically has fifteen or more parties that enjoy at least 1% representation in one of the legislative houses. The Indian constitution even contains a schedule listing twenty-one officially recognized languages that are spoken by at least one million people-thirteen of them are spoken by at least ten million.  Economically, some areas have made strong profess, while others possess economic indicators similar to Sub-Saharan Africa. Governing this type of society requires extreme flexibility-flexibility the West would rather not allow.

It has been about thirty years now that neoliberalism has been the dominant theory that Western scholars have prescribed for developing countries. Yet a real success story is lacking; the countries (“Asian Tigers”) that have most recently ascended to rival the major Western nations adopted their own unique, customized approaches to development. And a quick glance at the list of countries developing the quickest will reveal a list of countries that, for the most part, have rejected the approach of neoliberalism.

Yet, the West, despite the mounting evidence that there is no one-size fits all approach to economic development, still would prefer to force their approach on India. A large Anglo-American influence and a potentially massive economy might allow the West to exert an indirect influence in Eastern affairs. Yet, in India, we are not just talking about economic development-there is a human development factor that might be more pressing in India than any other nation globally. Unlike China, India’s population is (has) not slowed dramatically. Unlike China, India lost a significant amount of its professional class to emigration prior to achieving economic development. And unlike China, India is not being afforded the opportunity to attempt to build their economic, and society, in a customized, sustainable way.

The entire Western world needs to decide what its priorities are for global trade moving forward. We need to be careful that attempts to inspire economic development do not exasperate existing problems, are conscious of human development issues, and can be flexibly applied to nations with different concerns. This is true for all nations-but, for a country like India, which in itself is as diverse as many sub-continents, even a customized policy crafted by the West will not adequately address the relevant issues.

Pasted in at this point: a data listing
____________
# Isomers, calculated (isolated molecules, 298.15 K)

## C11H20O2 (±1 kJ/mol)

isomer	enthalpy above the lowest of these (kJ/mol)
COC(=O)[C@@H]1CCC[C@H]1C(C)(C)C	0.0
COC(=O)[C@@H]1CCC[C@@H]1C(C)(C)C	9.6

## C9H10BNO5 (±1.1 kJ/mol)

isomer	enthalpy above the lowest of these (kJ/mol)
O=[N+]([O-])c1ccc(C/C(O)=C/B(O)O)cc1	0.0
O=[N+]([O-])c1ccc(C/C(O)=C\B(O)O)cc1	16.5

## C14H19FN4OS (±4 kJ/mol)

isomer	enthalpy above the lowest of these (kJ/mol)
CC(C)CC(C)(C)c1ncsc1NC(=O)c1cn[nH]c1F	0.0
CC(C)(C)CC(C)(C)c1ccnc(Sc2nonc2F)n1	209.4

## C7H13N3O2S (±1 kJ/mol)

isomer	enthalpy above the lowest of these (kJ/mol)
CS(=O)(=O)[C@@H]1CCC[C@@H](N=[N+]=[N-])C1	0.0
CS(=O)(=O)[C@@H]1CCC[C@H](N=[N+]=[N-])C1	3.0

## C7H7F5O2 (±3 kJ/mol)

isomer	enthalpy above the lowest of these (kJ/mol)
C=C[C@@H](OC(=O)CC(F)F)C(F)(F)F	0.0
C=CO[C@@H](/C=C/C(F)F)OC(F)(F)F	121.5

## C9H16S (±0.8 kJ/mol)

isomer	enthalpy above the lowest of these (kJ/mol)
C=C[C@@H](S/C=C/C)C(C)C	0.0
C=C[C@@H](S/C=C\C)C(C)C	0.7

## C16H22O (±1.1 kJ/mol)

isomer	enthalpy above the lowest of these (kJ/mol)
C=C[C@@H](O/C=C\Cc1ccccc1)C(C)(C)C	0.0
C=C[C@@H](O/C=C/Cc1ccccc1)C(C)(C)C	3.7

## C11H13F3N4O2 (±4 kJ/mol)

isomer	enthalpy above the lowest of these (kJ/mol)
O=C(NC1(C(=O)NC(F)(F)F)CCCC1)n1ccnc1	0.0
CN(CN)c1cccc(C(N)=O)c1/C=N/OC(F)(F)F	226.9
N#C[C@@H](Oc1cn[nH]c1)[C@@H]1CNC[C@H](OC(F)(F)F)C1	236.3
____________

After centuries of colonization, failed IMF policies in Africa, and economic stagnation tied to neoliberalism in Latin America and Eastern Europe, it is time to take a step back and allow India to carve their own unique, culturally sensitive role in the global economy. The evidence is mounting and the stakes are as high as ever. The argument that free trade should take priority over an attempt to provide food to hundreds of millions of malnourished people simply cannot be taken seriously. Even if India’s ambitious program does not succeed-it is simply not the right of the West to prevent the task from being attempted.